18 July 2013

Thoughts on Summer

A new book, some flowers on my tablecloth
and reading outside in dappled sunlight.

White parasols against the blue sky

Crossing the water to new horizons

Sunrise on the lake and hazy skies

Closed shutters against the midday heat
listening to muffled sounds in the street outside.

The perfume of roses as they climb to the sky

Watching  wavelets break on the beach
and listening to tiny pebbles singing their gravelly song!

The elegance of a sailing boat waiting for evening breezes

and watching the sunset and eating some good quality ice-cream!

This is the ice-cream I sometimes make at home!
It's a single tub serving of  coffee ice-cream.
I make a chocolate sauce with 4 squares of dark chocolate, 
add 1tbs water, 1 tbs light cream, 1 tbs alcohol of your choice (optional).
Melt the chocolate and liquid together gently to blend
then pour the hot sauce over the cold ice-cream.
Oh! the glorious tastes of summer!

When I think of summer, I remember my childhood and all it meant to me:
summer holidays
days that never ended
the beach and the sound of waves
the seagulls cry
sand in-between my toes
and ice-cream cones.

These days, summer evokes life without a fixed schedule,
never looking at my watch
Getting out early to see the sunrise
letting myself live the moment so fully that I think I'll burst with joy!

How does summer speak to you?

Summer reading:
 Click below:


  1. Such a beautiful tribute to the pleasures of summer, Sandra! I love your sunrise and sunset images, and, of course, the beach. The photo that really speaks to me is the closed shutters against the hot midday sun -- reminded me of my visits to Mexico, and the wonderful siestas in the darkened rooms.

  2. This looks like such a perfect summer day, Sandra!
    Really lovely photographs.

  3. looking at summer through your lens
    feeling summer through your words
    overflowing with beauty

  4. Absolutely summer at its best!
    Mary x

  5. Very beautiful photos, serene and peaceful.
    Summer in Texas is more like living on the sun I'm afraid... I love English summers.

  6. Beautiful summer! Summer means heat and humidity here, but I still try to get out every day and enjoy little bits of nature!

  7. Hello Sandra, your pics are really lovely and it is good to see you are having some lovely sunny weather too. It is such a change from last year!!
    I love the sunrise and sunset shots - so beautiful.

  8. What a delightful look at summer Sandra - a lovely story, so beautifully told! Thank you!
    Your pics are magical!
    Joy x

  9. What a wondeful story you tell..stunning pictures as always...glad you had a fabulous weekend away
    Hugs xx

  10. Hi Sandra ! Great summery of how it is in summertime. And beautiful pictures along with the story. Couldn´t say it better !

  11. Hello Sandra. What a lovely blog you have here! Thank you so much for visiting me. Yes we are experiencing the heatwave in Wales too it not raining hooray! I did enjoy your photos especially the one of the shutters hope that you have a lovely time in Switzerland x

-- numbers from a calculation --
'''
# Ternary oxides from B2O3 and oxides of the alkaline earth metals (calculated, ±5 kcal/mol)

element  reaction               reaction energy per formula unit formed (kcal/mol)
Mg       MgO + 2 B2O3 ⟶ MgB4O7  -22
Ca       CaO + 2 B2O3 ⟶ CaB4O7  -44
Sr       SrO + 2 B2O3 ⟶ SrB4O7  -62
Ba       BaO + 2 B2O3 ⟶ BaB4O7  -66

* * *

# Relaxed crystal structures (±0.7 kcal/mol per atom)

### LiCoVO4
Space group Pnma (No. 62), 28 atoms in the conventional cell
Cell: a = 10.319 Å, b = 5.986 Å, c = 4.854 Å
Li ×4 at 0.5000 0.0000 0.5000
V ×4 at 0.5927 0.2500 0.9254
Co ×4 at 0.7693 0.2500 0.4895
O ×8 at 0.6673 0.0228 0.7719
O ×4 at 0.9400 0.2500 0.7087
O ×4 at 0.5938 0.2500 0.2763
Volume 75.0 Å³ per formula unit, formation energy -343 kcal/mol

### Na7Y2Hf2Si3P3O24
Space group P1 (No. 1), 123 atoms in the conventional cell
Cell: a = 9.135 Å, b = 9.142 Å, c = 22.071 Å, α = 89.39 °, β = 89.75 °, γ = 60.13 °
Na: neighbours 6 to 8 O at 2.31–3.05 Å
Y: neighbours 6 to 7 O at 2.13–2.85 Å
Hf: neighbours 6 O at 1.98–2.22 Å
Si: neighbours 4 O at 1.60–1.66 Å
P: neighbours 4 O at 1.52–1.56 Å
O: neighbours 0 to 1 P at 1.52–1.56 Å, 0 to 1 Hf at 1.98–2.22 Å, 0 to 3 Na at 2.31–3.05 Å, 0 to 1 Si at 1.60–1.66 Å, 0 to 1 Y at 2.13–2.85 Å
Volume 532.7 Å³ per formula unit, formation energy -2892 kcal/mol

### PtBO3
Space group P1 (No. 1), 5 atoms in the conventional cell
Cell: a = 3.121 Å, b = 3.990 Å, c = 4.604 Å, α = 65.58 °, β = 83.61 °, γ = 81.96 °
B ×1 at 0.3913 0.4377 0.4128
Pt ×1 at 0.0175 0.7853 0.8793
O ×1 at 0.4867 0.1261 0.6866
O ×1 at 0.5389 0.4495 0.1067
O ×1 at 0.0656 0.7014 0.4147
Volume 51.6 Å³ per formula unit, formation energy -144 kcal/mol

### Sr4Bi14O25
Space group P1 (No. 1), 43 atoms in the conventional cell
Cell: a = 3.662 Å, b = 9.733 Å, c = 22.149 Å, α = 102.04 °, β = 90.02 °, γ = 90.01 °
Sr ×1 at 0.5382 0.0967 0.1452
Sr ×1 at 0.9516 0.1994 0.3285
Sr ×1 at 0.2994 0.0884 0.6582
Sr ×1 at 0.3046 0.7877 0.7219
Bi ×1 at 0.0977 0.9593 0.9899
Bi ×1 at 0.5530 0.6729 0.0373
Bi ×1 at 0.0640 0.8469 0.2319
Bi ×1 at 0.0142 0.4132 0.1310
Bi ×1 at 0.5036 0.9155 0.4016
Bi ×1 at 0.5201 0.5199 0.2698
Bi ×1 at 0.8183 0.7842 0.5768
Bi ×1 at 0.1205 0.5682 0.4120
Bi ×1 at 0.4746 0.3482 0.5139
Bi ×1 at 0.7382 0.7077 0.8573
Bi ×1 at 0.2110 0.4422 0.7066
Bi ×1 at 0.0165 0.3903 0.8976
Bi ×1 at 0.8201 0.0848 0.8082
Bi ×1 at 0.5265 0.2735 0.9844
O ×1 at 0.5577 0.9078 0.0456
O ×1 at 0.7929 0.2576 0.6456
O ×1 at 0.0370 0.0515 0.2168
O ×1 at 0.0369 0.2047 0.0897
O ×1 at 0.0946 0.8006 0.4495
O ×1 at 0.0549 0.7101 0.0921
O ×1 at 0.3850 0.2202 0.4186
O ×1 at 0.4544 0.3747 0.3272
O ×1 at 0.1861 0.5969 0.7901
O ×1 at 0.0839 0.9394 0.3282
O ×1 at 0.8000 0.8680 0.4885
O ×1 at 0.1894 0.1165 0.4500
O ×1 at 0.5501 0.4471 0.0660
O ×1 at 0.4920 0.5680 0.6399
O ×1 at 0.8131 0.9126 0.6725
O ×1 at 0.7824 0.2580 0.7148
O ×1 at 0.3270 0.8952 0.5757
O ×1 at 0.7527 0.5870 0.6937
O ×1 at 0.1143 0.7519 0.9392
O ×1 at 0.8155 0.8518 0.7988
O ×1 at 0.7545 0.0625 0.9049
O ×1 at 0.5046 0.5396 0.4815
O ×1 at 0.5530 0.3485 0.1875
O ×1 at 0.5412 0.9388 0.9123
O ×1 at 0.5148 0.6759 0.3696
Volume 772.1 Å³ per formula unit, formation energy -1132 kcal/mol
'''

  12. Oh what a lovely summery and sunny post Sandra.

    To me, Summer means: ice cream; line-dried laundry with it's wonderful fresh smell; hot sunny days; pretty flowers; ice cream; being outdoors more and . . . did I mention ice cream?????


  13. On this hot, hot day I was glad to stop by here and feel a cooling breeze from the lake. Your blinds make a fantastic abstract! For me the ideal Summer's day needs ice cream and a good book, and enough cool shade to enjoy it.

  14. OOOOH your hot chocolate sauce with ice cream looks and sounds wonderful. I'll be over shortly! . . . .

  15. What a wonderful summery post. Childhood summer memories are the best, days in the paddling pool, playing out until darkness came the carefree days of youth. Enjoy the book I read it a while ago and loved it ~ Sarah x

  16. This was like a breath of fresh air, Sandra. We have been experiencing extreme heat too and escape too easily to our air conditioning.

    I find these images very contemplative - especially love the parasols because for me that brilliant blue sky takes center stage. Love the closed shutters too and the book recommendation.

    Thanks for sharing a bit of your world.

  17. I just love the way you combine words and images to share your such tangible joy in summer's blessings Sandra :)

  18. What a lovely collection of photos and words - they make me long to be on a beach listening to splashing wavelets and the gravelly song of the sand. :)

    That ice cream looks divine!

  19. Lovely Sandra!! Summer for me is a time to relax and play with friends and family in one of the most beautiful places I know!
    Kate :}
